Deputy Prime Minister and Treasurer Winston Peters leaves the New Zealand First Caucus following the announcement that Jenny Shipley is to take over from Jim Bolger as Prime Minister. (Photo by Barry Durrant/Getty Images)
Deputy Prime Minister and Treasurer Winston Peters leaves the New Zealand First Caucus following the announcement that Jenny Shipley is to take over from Jim Bolger as Prime Minister. (Photo by Barry Durrant/Getty Images)

PoliticsSeptember 25, 2017

What will Winston do? The lessons of ’96 tell us he might go with Ardern

Deputy Prime Minister and Treasurer Winston Peters leaves the New Zealand First Caucus following the announcement that Jenny Shipley is to take over from Jim Bolger as Prime Minister. (Photo by Barry Durrant/Getty Images)
Deputy Prime Minister and Treasurer Winston Peters leaves the New Zealand First Caucus following the announcement that Jenny Shipley is to take over from Jim Bolger as Prime Minister. (Photo by Barry Durrant/Getty Images)

To find out which side Winston might swing toward, Branko Marcetic takes a hard look at what he did before – specifically the campaign and aftermath of the 1996 election.

For the third time now in his career, Winston Peters is going to decide which party will govern New Zealand for the next three years. From just about every every indication, it appears he’d be crazy to choose National.

Consider the facts. Among the party’s rank-and-file, there is a visceral dislike for and mistrust of the party of John Key and Bill English. A number of his party’s policies, such as writing off student loans for graduates who remain in New Zealand a certain number of years, would be non-starters under a National government. There’s also the fact that, as with previous elections, Peters has spent this year savaging the “neoliberal experiment” of 1984, the foremost proponents of which today are National. And at this year’s New Zealand First party conference, he used his speech to rail about how National’s policies had left the poor and middle class behind, and proceeded to personally insult virtually every National MP in Cabinet by name.

Choosing National would make little sense. Right?

That’s exactly what observers would’ve said back in 1996, when Peters was in the same position, and had just gotten done with a bruising, nasty year of campaigning that had seemingly left his already strained relationship with National and its leader, Prime Minister Jim Bolger, in tatters. It pays to look back to just how nasty that election had been.

It didn’t help, first of all, that Bolger had sacked Peters from Cabinet back in 1991, ultimately leading to his resignation from the party and his decision to set up New Zealand First in 1993. The two were not exactly off on the right foot from the get-go.

Then there was the fact that the two parties’ policies were diametrically at odds. National, then at the height of its devotion to the market, had spent the previous six years embarking on a flurry of asset sales, and had saved its most radical reforms for the healthcare system (Don Brash’s words, not mine), putting it on the path to wholesale privatisation.

NZ First and Peters, by contrast, railed against asset sales and talked about buying privatised forests back, shook their fists at foreign investors, and campaigned on rolling back National’s healthcare reforms. It was less oil and water and more fire and ice.

There was also the constant, year-long sniping between the two. Bolger repeatedly accused Peters, then in the middle of a particularly virulent anti-immigration campaign, of racism. “He leads the racist party,” Bolger said, before thanking God that Peters had left National. He called Peters’ “use of Asian migration as a political weapon” the “most despicable development in politics,” and accused Peters of running “the oldest, grubbiest, and most despicable” campaign the country had seen in some time. Peters had “shown that he can have a view on every subject, on all sides of every subject, depending on the day of the week or the year,” he said. At one point, Bolger called Peters racist three times in Parliament, for which he was told off by the Speaker.

Bolger wasn’t the only one. Finance Minister Bill Birch likened NZ First’s economic policy to “dipping into a chocolate box” because “their policies are all soft in the centre.” National MP Joy McLauchlan said that she appreciated that Bolger “is not a racist, unlike some politicians who seem to think playing the race card is a sexy way to improve poll ratings.”

Deputy Prime Minister and Treasurer Winston Peters leaves the New Zealand First Caucus following the announcement that Jenny Shipley is to take over from Jim Bolger as Prime Minister. (Photo by Barry Durrant/Getty Images)

Peters and NZ First gave as good as they got. Peters called Bolger a “bucolic hick,” “an imbecile,” “thick,” and “not fit for the job.” He called National “a party of betrayal,” and complained that Birch was running the economy even though his “total qualifications are in measuring the density of concrete.” He charged that Bolger would compromise anything to stay in power, that National had no soul, “and a party without a soul is a party that can never be trusted.” He termed National and its coalition partners – ACT and the Christian Coalition – the “toxic trio.”

+++
Crystal structures (computed, machine-learned potential, ±0.03 eV/atom)

Li4MnCrO6
Space group C2/c (No. 15), 48 atoms in the conventional cell
Cell: a = 4.950 Å, b = 8.455 Å, c = 9.525 Å, β = 99.05 °
Li ×4 at 0.2500 0.7500 0.0000; neighbours 6 O at 2.02–2.13 Å
Li ×4 at 0.5000 0.7455 0.7500; neighbours 6 O at 2.01–2.08 Å
Li ×8 at 0.2360 0.9089 0.4984; neighbours 6 O at 2.01–2.24 Å
Mn ×4 at 0.5000 0.4169 0.7500; neighbours 6 O at 1.88–1.91 Å
Cr ×4 at 0.5000 0.9228 0.2500; neighbours 6 O at 1.85–1.95 Å
O ×8 at 0.3944 0.7502 0.3638; neighbours 1 Mn at 1.90 Å, 1 Cr at 1.94 Å, 4 Li at 2.02–2.09 Å
O ×8 at 0.3564 0.9302 0.8617; neighbours 1 Cr at 1.85 Å, 1 Mn at 1.91 Å, 4 Li at 2.04–2.24 Å
O ×8 at 0.1365 0.9296 0.1361; neighbours 1 Mn at 1.88 Å, 1 Cr at 1.95 Å, 4 Li at 2.01–2.13 Å
Volume 98.4 Å³ per formula unit, formation energy −2.221 eV/atom

ZnMo2O7
Space group P2_1 (No. 4), 20 atoms in the conventional cell
Cell: a = 5.258 Å, b = 6.660 Å, c = 8.231 Å, β = 107.65 °
Zn ×2 at 0.6079 0.0023 0.9619; neighbours 5 O at 1.94–2.13 Å
Mo ×2 at 0.5038 0.1360 0.3099; neighbours 5 O at 1.69–2.50 Å
Mo ×2 at 0.9842 0.6933 0.2775; neighbours 5 O at 1.74–2.40 Å
O ×2 at 0.1687 0.4289 0.7831; neighbours 2 Mo at 1.76–2.50 Å, 1 Zn at 2.13 Å
O ×2 at 0.5255 0.7114 0.9117; neighbours 1 Mo at 1.85 Å, 2 Zn at 1.99 Å
O ×2 at 0.2916 0.0424 0.7347; neighbours 1 Mo at 1.74 Å, 1 Zn at 2.11 Å
O ×2 at 0.6320 0.4011 0.6930; neighbours 2 Mo at 1.72–2.40 Å
O ×2 at 0.9003 0.1019 0.8861; neighbours 1 Mo at 1.75 Å, 1 Zn at 1.94 Å
O ×2 at 0.8206 0.1669 0.4936; neighbours 2 Mo at 1.86–1.89 Å
O ×2 at 0.2843 0.2907 0.3604; neighbours 1 Mo at 1.69 Å
Volume 137.3 Å³ per formula unit, formation energy −1.901 eV/atom

Sr2GdS3
Space group P4/mmm (No. 123), 6 atoms in the conventional cell
Cell: a = 4.067 Å, c = 11.135 Å
Sr ×2 at 0.5000 0.5000 0.2769; neighbours 5 S at 2.90–3.08 Å
Gd ×1 at 0.0000 0.0000 0.0000; neighbours 6 S at 2.73–2.88 Å
S ×2 at 0.0000 0.0000 0.2456; neighbours 1 Gd at 2.73 Å, 4 Sr at 2.90 Å
S ×1 at 0.5000 0.5000 0.0000; neighbours 4 Gd at 2.88 Å, 2 Sr at 3.08 Å
Volume 184.2 Å³ per formula unit, formation energy −2.182 eV/atom

Li5La3Nb2O12
Space group P1 (No. 1), 88 atoms in the conventional cell
Cell: a = 11.012 Å, b = 11.012 Å, c = 11.039 Å, α = 109.59 °, β = 109.57 °, γ = 109.15 °
Li: neighbours 4 to 5 O at 1.79–2.44 Å
La: neighbours 8 O at 2.38–2.75 Å
Nb: neighbours 6 O at 1.93–2.07 Å
O: neighbours 1 to 3 Li at 1.79–2.44 Å, 1 Nb at 1.93–2.07 Å, 2 La at 2.38–2.75 Å
Volume 257.9 Å³ per formula unit, formation energy −3.058 eV/atom


## Crystal structures (computed, from a machine-learned potential, ±0.03 eV per atom)

### CdAs2O6
Space group P-31m (No. 162), 9 atoms in the conventional cell
Cell: a = 4.814 Å, c = 4.851 Å
Cd ×1 at 0.0000 0.0000 0.0000
As ×2 at 0.6667 0.3333 0.5000
O ×6 at 0.6243 0.6243 0.7088
Volume 97.4 Å³ per formula unit, formation energy -13.96 eV per formula unit
Same arrangement of atoms: V2UO6, HgAs2O6, PdAs2O6, MnAs2O6

---

### CdPr2As2O
Space group C2/m (No. 12), 12 atoms in the conventional cell
Cell: a = 6.952 Å, b = 4.184 Å, c = 8.986 Å, β = 91.09 °
Pr ×4 at 0.8110 0.0000 0.6510
Cd ×2 at 0.5000 0.0000 0.0000
As ×4 at 0.8397 0.0000 0.1732
O ×2 at 0.5000 0.0000 0.5000
Volume 130.7 Å³ per formula unit, formation energy -8.59 eV per formula unit

---

### SrCdAs2O7
Space group P-1 (No. 2), 22 atoms in the conventional cell
Cell: a = 5.769 Å, b = 7.108 Å, c = 7.424 Å, α = 100.91 °, β = 90.30 °, γ = 98.97 °
Sr ×2 at 0.6842 0.2744 0.9357
+++

In fact, even though Peters maintained that as the country’s “only centre party” NZ First had “options” come election day, he gave every indication that he wouldn’t go with National. “National will be out come the next election for certain,” he said in February 1996. “Of course I am not keen on National,” he said four months later. “Who is?” Tau Henare, NZ First’s deputy leader, said he couldn’t serve in a coalition where Bolger was PM, Birch was finance minister, and Jenny Shipley was minister of social welfare, which Peters confirmed was official party policy (though later said it was purely a personal position they shared). “If you want National out, vote New Zealand first,” Peters implored in late September.

Even as he maintained right up until the end that NZ First would do a deal with any party that gave it 95% of what it wanted, a week out from the election Peters declared that National was “heading for opposition,” and that “National will not win this election, that they will not form part of any post-election coalition.” The day before voting began, Peters said that the country had been through 12 years of broken promises and betrayal, that “New Zealanders are rightly cynical about politicians,” and that NZ First would never negotiate away its “soul.”

With the bad blood between Peters and Bolger, and an eleventh hour surge in the polls for Helen Clark and Labour, on October 10 (two days before the vote), The Age ran the headline: “New Zealand set to get first female PM.”

Of course, that’s not what happened. Instead, Peters took more than an unbearable month flirting with both parties, Bolger lured him with the dual positions of deputy PM and the hastily invented post of Treasurer, and Peters extracted an apology from Bolger for calling him racist. National was in power for another three years.

The headlines screamed betrayal. “Politicians should never be trusted,” blared the Waikato Times. “Peters returns old foe to top job,” declared the Dominion. “Incredible gall, even for a politician,” read the Daily News in New Plymouth, after the coalition agreement was revealed to say not much at all about foreign investment and immigration.

Of course, that coalition was largely disastrous for both the party and Peters, as NZ First failed to get most of its policy wish-list enacted, and the cynical betrayal of voters sent both the party and its leader’s popularity plummeting. This would seem to suggest Peters wouldn’t repeat the experience. One former NZ First MP who served in the unstable coalition told me Peters will probably choose Labour this time around as “he’s more likely, with a young, inexperienced leader such as Jacinda, to have greater influence there as opposed to going with his old buddies who shafted him last time around.”

Then again, Peters had a far, far more toxic relationship with Bolger and the ‘96-era National party than English and National’s current iteration, and he still gave them the keys to the car for another three years. Ultimately, only Winston knows what Winston will do – just don’t be surprised if he surprises you.